Brace yourselves, folks. Chavi is BACK in business. The first semester of my graduate career is officially over, and I'm praying for all As on my first, official, graduate school report card. But in truth, I'm done thinking about academics for the next month, I think. We all know this is a lie, as the moment I have a free second, I'm going to be starting in on "The Essential Talmud " by Adin Steinsaltz in preparation for my Talmud course next semester.
This week, though, has been one of highs and lows. Ups and downs. Emotional extremes.
The highs? The significant other (known henceforth as Tuvia) gave me some early Chanukah gifts -- a much-needed toaster oven, a much-needed HP printer/scanner/copier, and most beautifully, a glittering, shiny Star of David necklace. I started packing for my Birthright trip, with the knowledge that this time next week I'll be basking in the sun of Israel, davening in the land of my ancestors, exploring the land.
The lows? I realized that my knowledge of New Testament studies is nil. I found myself frustrated studying for my Bible exam because of my inability to comprehend the unresolved (academically and theologically) issue of Jesus as G-d (Jesus can suffer, G-d can't, but Jesus is still G-d -- note: not the SON of G-d, just G-d, a common misunderstanding of our Christian brethren).
The lowest of the lows? I found out, around 5 p.m. yesterday while stressing about my Bible exam, that my father has lymphoma. They don't know just yet whether it's Hodgkins or non-Hodgkins. They don't know what stage it's in. They, of course, being my parents. Until they meet with the oncologist, we don't really know anything.
My brain was frazzled this morning. I couldn't get my toaster to work. I spent 10 minutes trying to fix it. I realized later, after throwing my bagel frustratedly into the trash, that I'd unplugged the power strip with the toaster and microwave instead of the refrigerator plug, which had been my original intention. I got all the way to class and then realized I'd left my term paper (which I needed to hand in) back in my room and had to schlep back to get it before the test. This morning was a head explosion, can't focus, struggling to breathe kind of morning.
Pasted in at this point: numbers from a calculation
<<<
Bonds broken and formed, computed (gas phase, 298.15 K, bond dissociation enthalpies in kcal/mol, ±0.5 kcal/mol)

C#CCN(C)C(=O)CBr + methane, C -> ethane, CC + C#CCNC(=O)CBr; broken C-N in C#CCN(C)C(=O)CBr 90.2, C-H in methane, C 104.7; formed C-C in ethane, CC 90.0, N-H in C#CCNC(=O)CBr 110.2; ΔH 194.9 - 200.2 = -5.3 kcal/mol

C#CCN(C)C(=O)CC(=O)OC + water, O -> methanol, CO + C#CCNC(=O)CC(=O)OC; broken C-N in C#CCN(C)C(=O)CC(=O)OC 89.1, O-H in water, O 118.6; formed C-O in methanol, CO 91.8, N-H in C#CCNC(=O)CC(=O)OC 109.5; ΔH 207.7 - 201.3 = 6.4 kcal/mol

C#CCN(C)C(=O)CC=C + chloromethane, CCl -> propene, C=CC + C#CCN(C)C(=O)CCl; broken C-C in C#CCN(C)C(=O)CC=C 97.1, C-Cl in chloromethane, CCl 83.6; formed C-C in propene, C=CC 101.1, C-Cl in C#CCN(C)C(=O)CCl 78.5; ΔH 180.7 - 179.6 = 1.1 kcal/mol

* * *

## Bond strengths, computed (gas phase, 298.15 K, some bonds left out, ±0.5 kcal/mol)

### O=C1C=CC(=O)C(S)=C1

bond: radicals formed; bond dissociation enthalpy (kcal/mol)
- S-H: O=C1C=CC(=O)C([S])=C1 + [H] (hydrogen atom); 88.4
- C-S: O=C1[C]=CC(=O)C=C1 + [SH] (sulfanyl radical); 91.9
- C-H: O=C1C=[C]C(=O)C(S)=C1 + [H] (hydrogen atom); 113.1
- C-H: O=C1[C]=CC(=O)C(S)=C1 + [H] (hydrogen atom); 113.5
- C-H: O=C1[C]=C(S)C(=O)C=C1 + [H] (hydrogen atom); 113.8

### COC(=O)CC(N)C=O

- C-C: [CH2]C(=O)OC + N[CH]C=O; 62.2
- C-H: COC(=O)C[C](N)C=O + [H] (hydrogen atom); 73.2
- C-C: COC(=O)C[CH]N + [CH]=O (formyl radical); 76.1
- C-N: COC(=O)C[CH]C=O + [NH2] (amino radical); 78.4
- C-O: [CH3] (methyl radical) + NC(C=O)CC([O])=O; 89.7
- C-H: COC(=O)CC(N)[C]=O + [H] (hydrogen atom); 89.7
- C-C: CO[C]=O + [CH2]C(N)C=O; 95.0
- C-H: COC(=O)[CH]C(N)C=O + [H] (hydrogen atom); 95.8
- C-H: [CH2]OC(=O)CC(N)C=O + [H] (hydrogen atom); 99.8
- C-O: C[O] (methoxy radical) + NC(C=O)C[C]=O; 101.6
- N-H: COC(=O)CC([NH])C=O + [H] (hydrogen atom); 102.0

### C#CC1CCC(C)NC1

- C-C: C#CC1CC[CH]NC1 + [CH3] (methyl radical); 84.1
- C-H: C#C[C]1CCC(C)NC1 + [H] (hydrogen atom); 88.6
- C-H: C#CC1CC[C](C)NC1 + [H] (hydrogen atom); 91.5
- C-H: C#CC1[CH]NC(C)CC1 + [H] (hydrogen atom); 93.0
- N-H: C#CC1CCC(C)[N]C1 + [H] (hydrogen atom); 95.9
- C-H: C#CC1[CH]CC(C)NC1 + [H] (hydrogen atom); 100.1
- C-H: C#CC1C[CH]C(C)NC1 + [H] (hydrogen atom); 100.6
- C-H: C#CC1CCC([CH2])NC1 + [H] (hydrogen atom); 102.2
- C-C: [C]#C + CC1CC[CH]CN1; 126.0
- C-H: [C]#CC1CCC(C)NC1 + [H] (hydrogen atom); 133.0

### NCn1cccc1

- C-N: [CH2]N + C1=C[N]C=C1; 76.0
- C-N: [NH2] (amino radical) + [CH2]n1cccc1; 81.8
- C-H: N[CH]n1cccc1 + [H] (hydrogen atom); 92.6
- N-H: [NH]Cn1cccc1 + [H] (hydrogen atom); 102.2
- C-H: NCn1c[c]cc1 + [H] (hydrogen atom); 119.1
- C-H: NCn1[c]ccc1 + [H] (hydrogen atom); 119.5

### CC(C)(C)N1CC(Cc2ccccc2)CC1=O

- C-C: CC(C)(C)N1C[CH]CC1=O + [CH2]c1ccccc1 (benzyl radical); 76.9
- C-C: [CH3] (methyl radical) + C[C](C)N1CC(Cc2ccccc2)CC1=O; 83.3
- C-H: CC(C)(C)N1CC([CH]c2ccccc2)CC1=O + [H] (hydrogen atom); 89.0
- C-N: C[C](C)C (tert-butyl radical) + O=C1CC(Cc2ccccc2)C[N]1; 91.8
- C-H: CC(C)(C)N1[CH]C(Cc2ccccc2)CC1=O + [H] (hydrogen atom); 92.1
- C-H: CC(C)(C)N1CC(Cc2ccccc2)[CH]C1=O + [H] (hydrogen atom); 95.5
- C-H: CC(C)(C)N1C[C](Cc2ccccc2)CC1=O + [H] (hydrogen atom); 97.1
- C-H: [CH2]C(C)(C)N1CC(Cc2ccccc2)CC1=O + [H] (hydrogen atom); 103.0
- C-C: [CH2]C1CC(=O)N(C(C)(C)C)C1 + [c]1ccccc1 (phenyl radical); 104.3
- C-H: CC(C)(C)N1CC(Cc2[c]cccc2)CC1=O + [H] (hydrogen atom); 112.2
- C-H: CC(C)(C)N1CC(Cc2c[c]ccc2)CC1=O + [H] (hydrogen atom); 112.5
>>>
The best way for me to describe my current emotional state is stunned. Not upset or sad or depressed, just stunned. I don't know if that makes sense, but it makes me feel bad that I'm not bawling my eyes out every five seconds. Although, when I informed my professor of the news, I nearly started crying, which would have been a travesty, as it was moments before I started the exam. The thing is, when I was little, I freaked out about death. I spent some amount of time crying at night, unable to sleep, devastated at the idea of death and everything just stopping. And then I had a realization and I realized that it was so insignificant -- life was important, this life, this existence. Ever since then, I've been unable to get really depressed about death. I haven't been able to overwhelm myself with loss. My grandfather died in April, and I was stunned more than upset. My great uncle died maybe 12 years ago, and I wrote a poem about how happy his memory was for me (he used to always steal my nose). And now? I'm just stunned. Empty, stunned shock. Maybe I don't know what to think.
But the important thing is? I'm back. After Shabbos, I'll be writing about, well, Shabbos. I've been doing the Shomer Shabbos thing, and tonight Tuvia and I are heading to to a modern Orthodox shul. We'll see how it goes. But tonight, I'll be thinking of my father. And if it isn't too much to ask, I would hope y'all could donate some of your prayers tonight to my father. He has no Hebrew name, he's not Jewish, but he is my father.
Unrelated to the piece above, simulation data:
=====
Reaction energies (computed, gas phase, 298.15 K, ±0.8 kcal/mol):

{"reaction": "CC(=O)Nc1cnc(Br)nc1 + O (water) = CC(=O)O (acetic acid) + Nc1cnc(Br)nc1", "heat_of_reaction_kcal_per_mol": 0.6, "gibbs_energy_of_reaction_kcal_per_mol": -0.8, "log10_k": 0.6}
{"reaction": "CC(=O)Nc1cnc(C#N)nc1 + O (water) = CC(=O)Nc1cnc(C(N)=O)nc1", "heat_of_reaction_kcal_per_mol": -22.1, "gibbs_energy_of_reaction_kcal_per_mol": -10.9, "log10_k": 8.0}
{"reaction": "CC(=O)Nc1cnc(C(C)(C)C)nc1 + O (water) = CC(=O)O (acetic acid) + CC(C)(C)c1ncc(N)cn1", "heat_of_reaction_kcal_per_mol": 1.0, "gibbs_energy_of_reaction_kcal_per_mol": -0.4, "log10_k": 0.3}
{"reaction": "CC(=O)Nc1cnc(C(C)=O)nc1 + ClCl (chlorine) = CC(=O)Nc1cnc(C(=O)CCl)nc1 + Cl (hydrogen chloride)", "heat_of_reaction_kcal_per_mol": -24.3, "gibbs_energy_of_reaction_kcal_per_mol": -23.5, "log10_k": 17.2}
{"reaction": "CC(=O)Nc1cnc(C(C)C)nc1 + C (methane) = CC(=O)Nc1cnc(C)nc1 + CCC (propane)", "heat_of_reaction_kcal_per_mol": 4.2, "gibbs_energy_of_reaction_kcal_per_mol": 1.7, "log10_k": -1.2}
{"reaction": "CC(=O)Nc1cnc(C(F)(F)F)nc1 + O (water) = CC(=O)O (acetic acid) + Nc1cnc(C(F)(F)F)nc1", "heat_of_reaction_kcal_per_mol": -0.1, "gibbs_energy_of_reaction_kcal_per_mol": -1.5, "log10_k": 1.1}
{"reaction": "CC(=O)Nc1cnc(C(N)=O)nc1 + C (methane) = CC (ethane) + NC(=O)c1ncc(NC=O)cn1", "heat_of_reaction_kcal_per_mol": 9.2, "gibbs_energy_of_reaction_kcal_per_mol": 9.1, "log10_k": -6.7}
{"reaction": "CC(=O)Nc1cnc(C)nc1 + C (methane) = CC (ethane) + Cc1ncc(NC=O)cn1", "heat_of_reaction_kcal_per_mol": 8.9, "gibbs_energy_of_reaction_kcal_per_mol": 8.8, "log10_k": -6.5}

-----

# Calculated heats of reaction (isolated molecules, 298.15 K, machine-learned potential, ±3 kJ/mol)

reaction,type,heat of reaction (kJ/mol),Gibbs energy of reaction (kJ/mol)
CN(C)C(Br)CO + methane (C) -> CC(Br)N(C)C + methanol (CO),exchange of groups with methane,26,18
CN(C)C(Br)CO + chlorine (ClCl) -> CN(C)C(Br)C(O)Cl + hydrogen chloride (Cl),chlorination of a saturated carbon,-131,-127
CN(C)CC(Br)CC#N + chlorine (ClCl) -> CN(C)CC(Cl)(Br)CC#N + hydrogen chloride (Cl),chlorination of a saturated carbon,-108,-104
CN(C)CC(Br)CC#N + hydrogen chloride (Cl) -> CN(C)CC(Cl)CC#N + hydrogen bromide (Br),exchange of bromine for chlorine,8,8
COC(=O)C(Br)CC(F)F -> COC(=O)C=CC(F)F + hydrogen bromide (Br),loss of hydrogen bromide,66,20
COC(=O)C(Br)CC(F)F + chlorine (ClCl) -> COC(=O)C(Br)CC(F)(F)Cl + hydrogen chloride (Cl),chlorination of a saturated carbon,-120,-115
COC(=O)C(Br)CC1CCC1 + ammonia (N) -> COC(=O)C(N)CC1CCC1 + hydrogen bromide (Br),exchange of bromine for amino,8,10
COC(=O)C(Br)CC1CCC1 + water (O) -> methanol (CO) + O=C(O)C(Br)CC1CCC1,hydrolysis of the C(=O)-O bond,23,18
COC(=O)C(Br)CC1CO1 + methane (C) -> BrCCC1CO1 + methyl acetate (COC(C)=O),exchange of groups with methane,4,-8
COC(=O)C(Br)CC1CO1 + water (O) -> COC(=O)C(Br)CC(O)CO,opening of the epoxide with water,-92,-48
COC(=O)C(C)Br + chlorine (ClCl) -> CC(Br)C(=O)OCCl + hydrogen chloride (Cl),chlorination of a saturated carbon,-117,-114
COC(=O)C(C)Br + chlorine (ClCl) -> COC(=O)C(C)(Cl)Br + hydrogen chloride (Cl),chlorination of a saturated carbon,-102,-98
COCC(Br)C1CCC1 + hydrogen ([H][H]) -> CCC(C)C(Br)COC,opening of the four-membered ring with hydrogen,-145,-112
COCC(Br)C1CCC1 -> COC=CC1CCC1 + hydrogen bromide (Br),loss of hydrogen bromide,60,17
COCC(Br)CCC(=O)O + hydrogen chloride (Cl) -> COCC(Cl)CCC(=O)O + hydrogen bromide (Br),exchange of bromine for chlorine,8,7
=====
I'm back, baby. I'm back!